Yes, it Can Be Done! It Just Hasn’t Been Done YET!

The Real and actual market for the business of business aviation goes far beyond what anyone in Business aviation thinks it is or can even imagine it to be.

More importantly, all the infrastructure is already in place to take it –and own it all.

Now I understand that the business of business aviation is made up of wannabes and Dunning Kruger types who think they already know everything without ever bothering to learn anything about aviation. So, what is the point in listening to me? Well, being genuinely profitable, making money legitimately, and being successful are a few reasons.

I am not a Dunning Kruger wannabe, but a proven, fully rated pilot, and the creator of two globally known and proven aviation companies. One is going strong after 54 years with the other still operating 34 years later.

And then there is the fact that I have proven I know how to make serious money logically in business aviation without the dodge.

Meantime, the Dunning Kruger specimens are telling everyone they are doing multiples of billions in business aviation right now today without ever differentiating between gross and net? And in aviation, that is important, some might say a bit illusory.

I know business aviation at every level, and I can say with specificity, that the way it operates today, business aviation simply cannot be profitable for everyone involved. Aircraft owners are notably at the end of the food chain as they predictably know nothing about aviation, except that they would like to make money from their aircraft, and therefore are willing to believe everything and anything they are being told regarding what might be in it for them.

Fractional, piggyback charter, aircraft management companies, shares, cards; they do not own their airplanes. Why would they? That would be crazy when their customers are already responsible owners of the airplanes. That leaves operators to just focus on making money for themselves at the owners’ expense. Think that is too much? Explain Piggyback chartering, fractional, cards etc. Anyone see a pattern?

While it is a lot easier to understand how to do it right, right does not make any money for aircraft owners in today’s way of operating. For some, it is easier to manipulate financial records to “improve” financial results using a multitude of tactics, especially for the Dunning Kruger aircraft owner.

If you say you are doing multi billions in business right now, today, is that gross or net? Is gross income used to sound good in order to fake it? Or is net income really just the turd in the punchbowl? That is why most aviation operators want to talk about their gross income, instead of their net profits. It is New Speak for Double Think.

What follows is calculated results that someone left in the article.
'''
## Crystal structures (calculated, machine-learned potential, ±0.7 kcal/mol per atom)

### Sn2P2O7
Space group P-1 (No. 2), 44 atoms in the conventional cell
Cell: a = 5.251 Å, b = 11.402 Å, c = 11.532 Å, α = 100.89 °, β = 99.02 °, γ = 98.53 °
Sn ×2 at 0.2651 0.5004 0.1402; neighbours 4 O at 2.10–2.82 Å
Sn ×2 at 0.8260 0.1515 0.0246; neighbours 3 O at 2.12–2.21 Å
Sn ×2 at 0.2338 0.3657 0.4687; neighbours 3 O at 2.14–2.15 Å
Sn ×2 at 0.6911 0.9442 0.3730; neighbours 3 O at 2.11–2.14 Å
P ×2 at 0.8218 0.2829 0.6495; neighbours 4 O at 1.51–1.61 Å
P ×2 at 0.7983 0.7330 0.1469; neighbours 4 O at 1.51–1.61 Å
P ×2 at 0.3112 0.6746 0.7424; neighbours 4 O at 1.51–1.61 Å
P ×2 at 0.7166 0.8857 0.7427; neighbours 4 O at 1.50–1.61 Å
O ×2 at 0.5748 0.1931 0.5857; neighbours 1 P at 1.51 Å, 1 Sn at 2.11 Å
O ×2 at 0.4361 0.8150 0.7544; neighbours 2 P at 1.61 Å
O ×2 at 0.3336 0.1665 0.7986; neighbours 1 P at 1.51 Å, 1 Sn at 2.11 Å
O ×2 at 0.8900 0.9167 0.8674; neighbours 1 P at 1.52 Å, 1 Sn at 2.12 Å
O ×2 at 0.8310 0.8076 0.6515; neighbours 1 P at 1.50 Å, 1 Sn at 2.14 Å
O ×2 at 0.3450 0.9997 0.2937; neighbours 1 P at 1.51 Å, 1 Sn at 2.14 Å
O ×2 at 0.1528 0.2547 0.9775; neighbours 1 P at 1.52 Å, 1 Sn at 2.13 Å
O ×2 at 0.0470 0.2686 0.5839; neighbours 1 P at 1.51 Å, 1 Sn at 2.14 Å
O ×2 at 0.3403 0.3928 0.8530; neighbours 1 P at 1.51 Å, 1 Sn at 2.22 Å
O ×2 at 0.7695 0.4115 0.6798; neighbours 1 P at 1.52 Å, 1 Sn at 2.18 Å
O ×2 at 0.8421 0.3736 0.3844; neighbours 1 P at 1.51 Å, 1 Sn at 2.15 Å
O ×2 at 0.5390 0.6095 0.7639; neighbours 1 P at 1.51 Å, 1 Sn at 2.10 Å
O ×2 at 0.1409 0.6809 0.8380; neighbours 1 P at 1.52 Å, 2 Sn at 2.21–2.82 Å
O ×2 at 0.9093 0.2483 0.7768; neighbours 2 P at 1.61 Å
Volume 164.6 Å³ per formula unit, formation energy −551 kcal/mol

### SnPO4
Space group Cc (No. 9), 72 atoms in the conventional cell
Cell: a = 7.794 Å, b = 14.691 Å, c = 9.336 Å, β = 95.90 °
Sn ×4 at 0.8457 0.8789 0.6019; neighbours 4 O at 1.98–2.10 Å
Sn ×4 at 0.2704 0.7400 0.5389; neighbours 4 O at 2.07–2.93 Å
Sn ×4 at 0.9053 0.5326 0.5426; neighbours 6 O at 1.96–2.31 Å
P ×4 at 0.5048 0.8551 0.3433; neighbours 4 O at 1.52–1.54 Å
P ×4 at 0.9980 0.9407 0.9535; neighbours 4 O at 1.52–1.55 Å
P ×4 at 0.4882 0.8902 0.7387; neighbours 4 O at 1.51–1.59 Å
O ×4 at 0.4480 0.5654 0.2925; neighbours 1 P at 1.52 Å, 1 Sn at 2.04 Å
O ×4 at 0.4272 0.7618 0.3671; neighbours 1 P at 1.52 Å, 1 Sn at 2.14 Å
O ×4 at 0.3804 0.6118 0.5442; neighbours 1 P at 1.52 Å, 1 Sn at 2.07 Å
O ×4 at 0.1243 0.5548 0.1576; neighbours 1 P at 1.59 Å, 2 Sn at 2.09–2.31 Å
O ×4 at 0.9856 0.7078 0.1905; neighbours 1 P at 1.51 Å, 1 Sn at 2.22 Å
O ×4 at 0.3237 0.9445 0.6908; neighbours 1 P at 1.54 Å, 1 Sn at 2.04 Å
O ×4 at 0.6939 0.8619 0.4040; neighbours 1 P at 1.53 Å, 1 Sn at 2.10 Å
O ×4 at 0.5355 0.8973 0.9016; neighbours 1 P at 1.53 Å, 2 Sn at 2.02–2.93 Å
O ×4 at 0.9971 0.6285 0.6795; neighbours 1 P at 1.54 Å, 1 Sn at 1.99 Å
O ×4 at 0.3905 0.9259 0.4095; neighbours 1 P at 1.54 Å, 1 Sn at 2.00 Å
O ×4 at 0.6853 0.5938 0.4873; neighbours 1 P at 1.55 Å, 1 Sn at 1.96 Å
O ×4 at 0.4960 0.5419 0.9972; neighbours 1 P at 1.54 Å, 1 Sn at 1.98 Å
Volume 88.6 Å³ per formula unit, formation energy −290 kcal/mol

### Sn4P2O9
Space group P-1 (No. 2), 30 atoms in the conventional cell
Cell: a = 7.322 Å, b = 7.783 Å, c = 10.452 Å, α = 69.43 °, β = 76.92 °, γ = 64.98 °
Sn ×2 at 0.4256 0.7878 0.0828; neighbours 3 O at 2.07–2.26 Å
Sn ×2 at 0.9626 0.7452 0.0783; neighbours 3 O at 2.05–2.12 Å
'''
Back to the article.

There is not one aviation business that even approaches, or can conceive of, what I am talking about for several reasons.

  1. They cannot conceive of anything that is not already a standard operating system or model. The “going-along-to-get-along” archetypal is their current and only mantra.
  2. “All” the current models of business aviation that exist today, are and have been, completely wrong since 1962 that I know of.
  3. The innovators of these flawed systems are either pilots (who do not care or know anything about the business side), or MBAs (that know nothing about the inventive, creative, or entrepreneurial side) of aviation. Or worse yet, there are the trust fund babies (TFBs) that are consistently involved in the development of business aviation with standard and predictable results (yawn). I have seen this from my first days of involvement with business aviation. My first job around airplanes was in Van Nuys CA washing planes and pumping gas. The person who owned the company, the wannabe “Big Shot” in aviation who I was working for, was an heir to the well-known sewing machine company (you know, a top-of-the-line TFB). And he bet everything he had in his trust fund on the Piaggio-Douglas, PD 808. His only logic was that Douglas never built a bad airplane. Except for one, the PD 808.
  4. Total lack of knowledge, or understanding about how and why aviation works, is exactly why the business of business aviation does not work, nor will it ever work for everyone in that daisy chain.
  5. Other brilliant ideas for business aviation consist of Cards, Fractional or time-sharing, Piggyback charter where some operators make money while the aircraft owner always loses money. And there are dozens of other insipid ideas that operators think could work, but in reality, they cannot, do not, and will never work. They’re just more dinosaurs waiting to go extinct.

Now, I could go on and on about the failings of business aviation, but that just gets boring, redundant, depressing, and annoying.

So, let’s talk about what could be. How about a system where everyone involved makes money, from operators, to brokers, to the company?  And most importantly, especially for the aircraft owners!  Why not develop THAT? And yes, THAT can be and SHOULD be done, and will EVENTUALLY be done, by SOMEONE.

We are not talking about just making enough money so you can say you made some money, or got another loan, but making real money, billions and billions in EBITA.

You can be a current or existing operator, or even a newbie, or a wannabe wanting to do exactly what I am talking about, make money in business aviation, a LOT of money. However, there is this one little and essential condition; you want to do it right. But you do not have a clue how that can or will work.  If you did, you’d be doing it now, wouldn’t you?

As I possess the natural and proven skills for flying, I was requested by the Federal Reserve Bank to build them a system that would deliver $850 billion a week of cancelled checks on time every time in 1969, They came to me because I was delivering my materials for a Cleveland bank on time 99.75%, while a major (well-known) airline was only making it 44% of the time. So, I did that for them in 1969 under the name of Midwest Air Charter, which became known as Airborne and is known today as DHL. Then in 1988, while I was Chief pilot for Mercedes Benz North America, I created and co-founded with Rick Haskins Jet Support Services Inc., aka JSSI.

Prior to JSSI there was nothing like JSSI, but in 1988/89 I developed the concept and made it work, and it is still there today, although a farce of its former construct, but it is there (I left the company in the 90’s before anymore innovations could be implemented).

So, is there a better way to make aviation work?  Absolutely!  And I know exactly what the solutions and formulas are-with my system. A new or existing company will make billions in real profits in aviation without being just another modified financial services company, or other babbling barf.

Yes, a real aviation company operating in aviation that makes billions, not just for operators, but for owners and everyone involved is doable. It is simple. It has a low overhead. it works. And its components have been proven. Twice.

Want to learn about it, great will need an NDA and we can go from there. Contact me at